Jeff Chard
Jeff Chard
Like many, many other wildlife enthusiasts in Wales, my wildlife spotting during lockdown was initially restricted to home, in my not-so-wildlife-friendly garden. More recently I ventured a little further afield, to the River Rhymney, a five minute walk away and then another five minute walk to a meadow, where a farmer has given me permission to watch one of my favourite mammals.
Even though the enclosed garden of our terraced house, is not wildlife friendly, I was surprised by what visited, what I could find on walls and plants and also what I could simply observe above, when sitting on the patio.
A variety of insects crawled and flew about me, including Ladybirds, spiders, Green shield bugs, beetles, bees, the occasional butterfly, an array of hover flies, even ants and woodlice were pleasant distractions from the constant threat of Covid-19.
Jackdaws, Magpies and House Sparrows have been ever present and I’ve counted seven Sparrows’ nests amongst the eaves of our nearest neighbours, including one in our house. Their constant chirping and chattering rising to raucous alarm, at least twice, as a sparrow hawk patrolled overhead.
Other raptors have passed by, including red kites, a peregrine falcon and numerous Buzzards can regularly be seen, spiralling on thermals above the valley. Best of all the feathered friends that grace the skies around our village, have been the swifts that I first spotted in late April. To my delight they have nested in next door’s eaves, for the first time in the 42 years that we’ve lived in our house. Fantastic to watch their aerial acrobatics and their “screaming parties” with another two local pairs, have been glorious to hear.
As soon as restrictions were relaxed, I headed for a stretch of my local river. I gained permission to explore the riverbank along a field and on the very first day I not only discovered evidence of Otters, but I also spotted a pair of Kingfishers that were carrying fish, heads forward, an indication that they were feeding chicks somewhere. Fortunately, I discovered that the nest was along the stretch I could access, high in the far bank.
Similar to Otters, Kingfishers are a protected species, so I quickly obtained the cover of a Schedule 1 licence to be able to study them and gather material for future talks. Over the past month or so, I’ve spent over 100 hours isolated under camouflage, watching these majestic birds until the emergence of four delightful fledglings. Other wildlife, such as Dippers, Wagtails, Wrens and even fish kept me company during my vigil! However, I’ve not yet spotted the Otter and it has managed to avoid the trail camera I’ve occasionally set at a regular sprainting site. I shall persevere though.
Unrelated to the article above, numbers from a calculation:
'''
Deprotonation enthalpies (computed, isolated molecules, 298.15 K, ±0.6 kcal/mol):

**CC1COC(=O)C1c1ccc(Cl)cc1**

ion formed: atom; deprotonation enthalpy (kcal/mol)
- CC1COC(=O)[C-]1c1ccc(Cl)cc1: C; 344.2

**CC(=O)Nc1cncc(-c2ccccc2)c1**

- CC(=O)[N-]c1cncc(-c2ccccc2)c1: N; 341.4
- [CH2-]C(=O)Nc1cncc(-c2ccccc2)c1: C; 361.5

**C[Si](C)(C)c1c2cc(O)ccc2cn1CBr**

- C[Si](C)(C)c1c2cc([O-])ccc2cn1CBr: O; 343.6
'''
Aside from my study of the Kingfishers, I’ve visited a Badgers’ sett on five occasions during lockdown. It’s a sett that I’ve helped others to monitor over the past three years and I was concerned during early lockdown, that no one was able to visit to check on the Badger family. The cattle farmer is a wildlife lover and is keen to keep the family safe at the sett, as they are free from infection. I needn’t have worried, as my most recent visit proved that a family of five are doing well, along with a resident wood mouse and a local vixen.
I appreciate there’s more to wildlife than just Otters. Wildlife abounds all around us, near and far but, as thrilling and wonderful as these local wildlife experiences have been (and they have certainly brightened my days), Otters remain my firm favourite and I’m eager to return to otter spotting at my usual locations, as soon as it is safe to do so. However, if I can manage to establish the movements of my local Otter, I may not have to travel far.
The piece is interrupted here by a data listing:
'''
Bonds broken and formed (calculated, isolated molecules, 298.15 K, bond dissociation enthalpies in kcal/mol, ±0.5 kcal/mol):

OOC1CCCC(O)C1 + chloromethane (CCl) → COOC1CCCC(O)C1 + hydrogen chloride (Cl); broken O-H in OOC1CCCC(O)C1 85.6, C-Cl in chloromethane (CCl) 83.6; formed O-C in COOC1CCCC(O)C1 66.9, H-Cl in hydrogen chloride (Cl) 103.0; ΔH 169.2 - 169.9 = -0.7 kcal/mol

-----

One bond to hydrogen stretched or pressed, calculated positions (Å) and forces (kJ/mol/Å, ±0.9). Atoms in the order of the SMILES, hydrogens last

molecule                  bond     relaxed length (Å)  length (Å)  force on H, away from its neighbour (kJ/mol/Å)  energy above the relaxed shape (kJ/mol)
C=CO[C@H](C)/C=C\C#CC     C2–H13   1.080               1.187       -267.8                                          15.8
CCC(=O)SCCCO              C6–H15   1.088               1.306       -379.8                                          50.8
O=C(/C=C\CF)OC[SiH3]      Si9–H18  1.473               1.296       472.4                                           36.4
C=C(N)CO/C=C/c1ccc(F)cc1  C1–H16   1.081               1.298       -404.9                                          53.6

**C=CO[C@H](C)/C=C\C#CC**

atom x y z Fx Fy Fz
C1 -2.480 0.336 -0.265 -9.5 -1.8 -2.7
C2 -2.485 -0.930 -0.684 -199.5 -121.7 -73.4
O3 -1.437 -1.784 -0.800 -16.9 0.8 -2.8
C4 -0.150 -1.285 -0.425 0.8 3.3 1.0
C5 0.859 -2.252 -1.010 2.4 0.1 2.4
C6 -0.034 -1.214 1.066 -1.4 -3.8 -0.9
C7 0.493 -0.189 1.746 2.2 3.4 1.3
C8 0.970 1.010 1.136 -0.1 -0.2 -0.2
C9 1.369 2.037 0.639 0.1 0.3 -0.6
C10 1.855 3.273 0.034 -0.8 1.7 2.7
H11 -1.598 0.857 0.072 0.2 -2.5 -0.6
H12 -3.420 0.865 -0.256 -0.2 1.1 0.2
H13 -3.484 -1.470 -1.030 225.2 122.0 78.1
H14 -0.010 -0.292 -0.859 0.1 -1.1 0.5
H15 0.723 -3.244 -0.580 -0.6 0.2 -0.3
H16 0.732 -2.318 -2.088 -0.4 0.0 -1.5
H17 1.869 -1.911 -0.788 -2.0 -0.2 -0.4
H18 -0.381 -2.087 1.607 0.3 1.0 -1.0
H19 0.568 -0.247 2.824 -0.4 -0.5 0.4
H20 2.346 3.896 0.779 -0.4 -0.6 -1.0
H21 1.032 3.841 -0.396 0.4 -1.1 0.0
H22 2.571 3.059 -0.757 0.5 -0.3 -1.1

**CCC(=O)SCCCO**

atom x y z Fx Fy Fz
C1 -2.184 1.951 -0.924 2.2 -0.5 -1.7
C2 -1.971 0.560 -1.516 -1.3 1.4 -0.2
C3 -0.632 0.006 -1.093 2.4 -1.2 1.6
O4 0.411 0.581 -1.318 2.5 1.0 -0.4
S5 -0.746 -1.531 -0.240 2.4 -11.3 1.8
C6 0.991 -1.886 0.108 23.5 -327.9 -27.4
C7 1.454 -1.422 1.482 3.9 -22.0 1.8
C8 1.495 0.089 1.639 -3.6 5.3 -8.2
O9 2.404 0.698 0.743 -0.4 -1.2 1.3
H10 -3.123 2.372 -1.275 0.1 -0.3 0.2
H11 -2.215 1.907 0.164 -0.4 -0.1 0.8
H12 -1.372 2.612 -1.217 -1.3 -0.4 0.3
H13 -2.767 -0.122 -1.221 -0.3 -0.1 0.0
H14 -1.957 0.613 -2.606 0.2 -0.6 0.2
H15 1.104 -3.182 -0.008 -31.0 377.2 31.6
H16 1.574 -1.420 -0.687 2.0 -18.8 -2.2
H17 0.807 -1.848 2.253 0.4 0.8 -0.2
H18 2.462 -1.810 1.644 -1.9 0.7 -0.4
H19 1.833 0.336 2.644 -0.1 -2.1 0.5
H20 0.491 0.510 1.517 1.1 -0.5 1.2
H21 1.956 0.768 -0.107 -0.3 1.0 -0.7

**O=C(/C=C\CF)OC[SiH3]**

atom x y z Fx Fy Fz
O1 0.797 -1.106 -0.073 0.5 -0.7 -0.6
C2 -0.011 -0.216 -0.201 -0.4 0.0 1.1
C3 -1.029 -0.143 -1.260 0.4 1.1 -0.8
C4 -1.134 -1.091 -2.196 -1.4 -0.1 -1.0
C5 -0.286 -2.316 -2.317 -0.9 -1.5 -0.6
F6 -0.720 -3.039 -3.421 0.8 1.3 1.1
O7 -0.086 0.843 0.625 -1.7 0.7 -1.6
C8 0.878 0.846 1.697 -0.4 -4.4 6.2
Si9 0.584 2.397 2.720 -55.2 -371.7 259.6
H10 -1.691 0.711 -1.255 0.4 -1.0 -0.1
H11 -1.897 -0.997 -2.959 1.2 -0.1 1.2
H12 0.764 -2.070 -2.461 -0.3 -0.1 -0.2
H13 -0.368 -2.953 -1.439 0.2 0.7 -0.3
H14 1.885 0.821 1.277 1.0 -0.3 -0.3
H15 0.762 -0.061 2.291 0.8 -0.9 -2.1
'''
Back to the piece.
For the moment, stay local, stay safe and trust wildlife to help you through.
Fox photographed by Jeff Chard